Soil improver Enefix

Higher yields and savings in farming costs

Enefix creates good growth conditions for plants.

A soil improver improves soil fertility and reduces infection by plant diseases. In addition, Enefix inhibits the growth of moss in the soil.

The production of Enefix does not use chemical compounds, so Enefix improves soil quality.

Four reasons to choose Enefix soil improvers

Higher field yields

Savings on fertilizer costs

(numbers from a calculation from elsewhere)
____________
# Crystal structures (calculated, machine-learned potential, ±4 kJ/mol per atom)

UF6
Space group Pnma (No. 62), 28 atoms in the conventional cell
Cell: a = 10.035 Å, b = 8.794 Å, c = 4.990 Å
U ×4; neighbours 6 F at 1.99 Å
F ×8; neighbours 1 U at 1.99 Å
F ×4; neighbours 1 U at 1.99 Å
F ×8; neighbours 1 U at 1.99 Å
F ×4; neighbours 1 U at 1.99 Å
Volume 110.1 Å³ per formula unit, formation energy -2232 kJ/mol

---

LiCu5P2O8
Space group P1 (No. 1), 32 atoms in the conventional cell
Cell: a = 5.406 Å, b = 6.247 Å, c = 10.258 Å, α = 89.43 °, β = 87.91 °, γ = 89.89 °
Li ×1; neighbours 4 O at 1.95–2.09 Å
Li ×1; neighbours 4 O at 1.94–1.98 Å
Cu ×1; neighbours 4 O at 1.95–2.34 Å
Cu ×1; neighbours 4 O at 2.04–2.27 Å
Cu ×1; neighbours 4 O at 2.07–2.21 Å
Cu ×1; neighbours 4 O at 2.05–2.19 Å
Cu ×1; neighbours 4 O at 1.97–2.31 Å
Cu ×1; neighbours 4 O at 2.02–2.29 Å
Cu ×1; neighbours 4 O at 2.03–2.21 Å
Cu ×1; neighbours 4 O at 2.02–2.23 Å
Cu ×1; neighbours 4 O at 2.03–2.23 Å
Cu ×1; neighbours 4 O at 2.08–2.22 Å
P ×1; neighbours 4 O at 1.53–1.56 Å
P ×1; neighbours 4 O at 1.53–1.55 Å
P ×1; neighbours 4 O at 1.54–1.56 Å
P ×1; neighbours 4 O at 1.53–1.55 Å
O ×1; neighbours 1 P at 1.54 Å, 3 Cu at 2.03–2.26 Å
O ×1; neighbours 1 P at 1.53 Å, 1 Li at 1.95 Å, 2 Cu at 2.23–2.27 Å
O ×1; neighbours 1 P at 1.54 Å, 2 Li at 1.97–2.00 Å, 1 Cu at 2.17 Å
O ×1; neighbours 1 P at 1.53 Å, 3 Cu at 2.21–2.34 Å
O ×1; neighbours 1 P at 1.55 Å, 1 Li at 1.95 Å, 2 Cu at 2.03 Å
O ×1; neighbours 1 P at 1.55 Å, 3 Cu at 1.98–2.18 Å
O ×1; neighbours 1 P at 1.55 Å, 2 Li at 1.98–2.09 Å, 1 Cu at 2.07 Å
O ×1; neighbours 1 P at 1.55 Å, 3 Cu at 1.95–2.08 Å
O ×1; neighbours 1 P at 1.53 Å, 3 Cu at 2.07–2.27 Å
O ×1; neighbours 1 P at 1.53 Å, 3 Cu at 2.16–2.21 Å
O ×1; neighbours 1 P at 1.54 Å, 3 Cu at 2.11–2.29 Å
O ×1; neighbours 1 P at 1.54 Å, 1 Li at 1.94 Å, 2 Cu at 2.02–2.31 Å
O ×1; neighbours 1 P at 1.54 Å, 3 Cu at 1.95–2.10 Å
O ×1; neighbours 1 P at 1.56 Å, 1 Li at 2.00 Å, 2 Cu at 2.02–2.09 Å
O ×1; neighbours 1 P at 1.55 Å, 3 Cu at 2.02–2.23 Å
O ×1; neighbours 1 P at 1.56 Å, 3 Cu at 1.97–2.15 Å
Volume 173.1 Å³ per formula unit, formation energy -2500 kJ/mol

* * *

# Crystal structure (±0.7 kcal/mol per atom)

TiS3
Space group Cm (No. 8), 8 atoms in the conventional cell
Cell: a = 8.756 Å, b = 3.290 Å, c = 4.953 Å, β = 104.19 °
Ti ×2 at 0.4753 0.5000 0.9915
S ×2 at 0.0034 0.5000 0.3744
S ×2 at 0.1817 0.5000 0.0102
S ×2 at 0.3398 0.0000 0.6239
Volume 69.2 Å³ per formula unit, formation energy -84 kcal/mol

-----

## Polymorphs of In5Br7 (computed, ±8 kJ/mol)

1) C2/c, 389.0 Å³ per formula unit, energy above the lowest 0.0 kJ/mol; a = 18.442 Å, b = 18.429 Å, c = 18.896 Å, β = 104.2 °
   In: 3 to 6 Br at 2.55–3.64 Å, 0 to 1 In at 2.70 Å
   Br: 2 to 5 In at 2.55–3.64 Å

2) P4_12_12, 389.1 Å³ per formula unit, energy above the lowest 0.0 kJ/mol; a = 13.036 Å, c = 36.631 Å
   In: 3 to 7 Br at 2.55–3.65 Å, 0 to 1 In at 2.70 Å
   Br: 2 to 5 In at 2.55–3.65 Å

---

## Polymorphs of In6ReO12 (±7 meV/atom)

1) R-3, 229.2 Å³ per formula unit, relative energy 5 meV/atom; a = 9.455 Å, c = 8.883 Å
   In: 7 O at 2.06–2.79 Å
   Re: 6 O at 1.92 Å
   O: 3 to 4 In at 2.06–2.79 Å, 0 to 1 Re at 1.92 Å
2) P-1, 230.4 Å³ per formula unit, relative energy 0 meV/atom; a = 6.038 Å, b = 6.281 Å, c = 6.351 Å, α = 100.4 °, β = 97.6 °, γ = 99.4 °
   In: 7 O at 2.05–2.91 Å
   Re: 6 O at 1.79–2.00 Å
   O: 3 to 4 In at 2.05–2.91 Å, 0 to 1 Re at 1.79–2.00 Å

---

## Polymorphs of InBN2
____________

Faster plant growth

Suitable for organic fields

Soil improver helps to increase the yield of (organic) fields

  • Balances soil pH and improves soil quality.
  • Improves nutrient solubility in soil.
  • Increases the amount of trace elements (calcium, magnesium, phosphorus, manganese, copper, zinc and silicon) in the soil and helps plants to better absorb nutrients.
  • Reduces soil crust and mud formation and helps prevent erosion.
  • Saves fertilizer costs because it works fast and it has low unit cost per hectare.
  • Makes soil structure more fragile and provides better air and water permeability, helping seeds germinate faster and root system to grow.
  • The yields of the fields are increasing: the combination of calcium, humus and clay creates favourable growth conditions and the soil remains fertile.

Opinions of cooperation partners

Consistent liming increased yields

"The yield from our 80 ha field, where we tested oil shale dust ash last year, increased significantly the following year and the fertilizer intake of the plants improved. We realized that liming had to be done systematically."

Marek Kruusla

Farmer and agronomist of the Kaska-Luiga farm engaged in milk production and breeding animals and growing cereals

Enefix is rich in minerals and is well suited for organic farming

"Enefix soil improver has a perspective and potential in organic farming. The yields measured in field trials in 2017 after using Enefix soil improver was 150-830 kg/ha.  The natural origin of Enefix, its rich mineral content and its alkaline neutralizing composition make soil improver a necessary and suitable product in organic farming."

The article is interrupted here by a table of results:
+++
Relaxed crystal structures (computed, from a machine-learned potential, ±0.05 eV/atom)

### CdCu10Fe4Sn5Se20
Space group I-4 (No. 82), 80 atoms in the conventional cell
Cell: a = 12.804 Å, c = 11.259 Å
Cd ×2 at 0.0000 0.0000 0.5000; neighbours 4 Se at 2.62 Å
Fe ×8 at 0.1012 0.7006 0.9991; neighbours 4 Se at 2.46 Å
Cu ×8 at 0.7980 0.1024 0.7531; neighbours 4 Se at 2.41 Å
Cu ×2 at 0.5000 0.0000 0.2500; neighbours 4 Se at 2.42 Å
Cu ×2 at 0.0000 0.5000 0.2500; neighbours 4 Se at 2.42 Å
Cu ×8 at 0.7024 0.3997 0.7470; neighbours 4 Se at 2.41 Å
Sn ×8 at 0.5988 0.1982 0.9995; neighbours 4 Se at 2.54 Å
Sn ×2 at 0.5000 0.5000 0.5000; neighbours 4 Se at 2.55 Å
Se ×8 at 0.8493 0.4558 0.3694; neighbours 2 Cu at 2.41 Å, 1 Fe at 2.46 Å, 1 Sn at 2.54 Å
Se ×8 at 0.4486 0.6539 0.3679; neighbours 2 Cu at 2.41 Å, 1 Fe at 2.46 Å, 1 Sn at 2.55 Å
Se ×8 at 0.0510 0.8458 0.3588; neighbours 2 Cu at 2.41 Å, 1 Sn at 2.54 Å, 1 Cd at 2.62 Å
Se ×8 at 0.6486 0.0545 0.3673; neighbours 2 Cu at 2.41 Å, 1 Fe at 2.46 Å, 1 Sn at 2.55 Å
Se ×8 at 0.7484 0.7523 0.8698; neighbours 2 Cu at 2.41 Å, 1 Fe at 2.46 Å, 1 Sn at 2.55 Å
Volume 922.9 Å³ per formula unit, formation energy -0.424 eV/atom

### TbRhSn
Space group P-62m (No. 189), 9 atoms in the conventional cell
Cell: a = 7.495 Å, c = 3.798 Å
Tb ×3 at 0.4067 0.0000 0.0000; neighbours 5 Rh at 2.96–3.05 Å, 6 Sn at 3.14–3.28 Å, 6 Tb at 3.80–3.94 Å
Sn ×3 at 0.7396 0.0000 0.5000; neighbours 4 Rh at 2.72–2.81 Å, 6 Tb at 3.14–3.28 Å, 2 Sn at 3.38 Å
Rh ×2 at 0.3333 0.6667 0.5000; neighbours 3 Sn at 2.81 Å, 6 Tb at 2.96 Å
Rh ×1 at 0.0000 0.0000 0.0000; neighbours 6 Sn at 2.72 Å, 3 Tb at 3.05 Å
Volume 61.6 Å³ per formula unit, formation energy -0.982 eV/atom
Same arrangement of atoms: DyPdTl, CeAuCd, MgYPd, HoPdTl

### Pd2BiO4
Space group P4/nmm (No. 129), 14 atoms in the conventional cell, origin choice 2
Cell: a = 6.636 Å, c = 4.444 Å
Bi ×2 at 0.2500 0.2500 0.5048; neighbours 4 O at 2.19 Å
Pd ×4 at 0.0000 0.5000 0.0000; neighbours 4 O at 1.98 Å
O ×8 at 0.5317 0.2500 0.7630; neighbours 2 Pd at 1.98 Å, 1 Bi at 2.19 Å
Volume 97.8 Å³ per formula unit, formation energy -0.568 eV/atom

### KMnHP3O10
Space group P1 (No. 1), 32 atoms in the conventional cell
Cell: a = 7.098 Å, b = 7.316 Å, c = 8.993 Å, α = 70.84 °, β = 74.43 °, γ = 70.39 °
K ×1 at 0.4150 0.5579 0.2085; neighbours 10 O at 2.72–3.50 Å
K ×1 at 0.5840 0.4475 0.7222; neighbours 7 O at 2.63–3.35 Å
Mn ×1 at 0.0007 0.4944 0.0048; neighbours 6 O at 1.90–2.19 Å
Mn ×1 at 0.4943 0.0044 0.5041; neighbours 6 O at 1.86–2.22 Å
P ×1 at 0.2400 0.1029 0.2289; neighbours 4 O at 1.49–1.62 Å
P ×1 at 0.7667 0.8849 0.7758; neighbours 4 O at 1.49–1.58 Å
P ×1 at 0.1665 0.3045 0.7125; neighbours 4 O at 1.49–1.64 Å
P ×1 at 0.8212 0.6990 0.2923; neighbours 4 O at 1.49–1.61 Å
P ×1 at 0.1672 0.8869 0.8059; neighbours 4 O at 1.48–1.58 Å
P ×1 at 0.8314 0.1119 0.2053; neighbours 4 O at 1.48–1.58 Å
H ×1 at 0.0057 0.5226 0.4751; neighbours 1 O at 1.03 Å
H ×1 at 0.5334 0.9995 0.9742; neighbours 1 O at 1.01 Å
O ×1 at 0.0221 0.0532 0.2844; neighbours 2 P at 1.56–1.62 Å
O ×1 at 0.9769 0.9394 0.7244; neighbours 2 P at 1.58 Å
O ×1 at 0.9794 0.3897 0.6390; neighbours 1 P at 1.49 Å, 1 K at 2.63 Å
O ×1 at 0.0205 0.6161 0.3608; neighbours 1 H at 1.03 Å, 1 P at 1.55 Å, 1 K at 2.72 Å
O ×1 at 0.2004 0.3230 0.1327; neighbours 1 P at 1.53 Å, 1 Mn at 1.91 Å, 1 K at 2.97 Å
O ×1 at 0.7920 0.6734 0.8806; neighbours 1 P at 1.50 Å, 1 Mn at 1.94 Å, 2 K at 3.35–3.50 Å
O ×1 at 0.1513 0.0879 0.8394; neighbours 2 P at 1.56–1.64 Å
+++
Back to the article.

Margus Ess

The piece is interrupted here by simulation data:
Lowest-energy products of mixtures of solids, 0 K (computed, machine-learned potential)

NiTe + CaTe: no products of lower energy found
3 PtO2 + 4 Ac ⟶ 3 Pt + 2 Ac2O3   -725 ± 6 kcal/mol

---

FeF3 + Tl → TlFeF3   -15 ± 2 kcal/mol
3 MnCl2 + 2 Pm → 3 Mn + 2 PmCl3   -109 ± 5 kcal/mol
ScCl3 + MoCl6: no products of lower energy found
PtS + Nd2S3: no products of lower energy found

---

2 CrO3 + 2 TcO2 = Cr2O3 + Tc2O7   -123 ± 20 kJ/mol
HoN + LaN: no products of lower energy found
Yb2O3 + Nb: no products of lower energy found
GaI3 + AsI3: no products of lower energy found

---

IrO2 + 2 Mn -> Ir + 2 MnO   -538 ± 10 kJ/mol
AsCl5 + SrCl2: no products of lower energy found

* * *

## Mixtures of solids and their lowest-energy products at 0 K (calculated, machine-learned potential)

K2Te + Ca → 2 K + CaTe   -22 ± 15 kJ/mol
HgTe + Dy2Te3: no products of lower energy found
RhBr3 + SmBr3: no products of lower energy found
Hg2Cl2 + Be → 2 Hg + BeCl2   -238 ± 10 kJ/mol
2 BiCl3 + 3 Sn → 2 Bi + 3 SnCl2   -225 ± 20 kJ/mol
PuF4 + GeF4: no products of lower energy found
BeTe + Al2Te3: no products of lower energy found
Pr2O3 + Hg: no products of lower energy found

* * *

Crystal structure (calculated, from a machine-learned potential, ±5 kJ/mol per atom)

### TiFeGe2
Space group Pbam (No. 55), 48 atoms in the conventional cell
Cell: a = 8.838 Å, b = 9.854 Å, c = 7.760 Å
Ti ×8 at 0.3279 0.5483 0.2393; neighbours 8 Ge at 2.59–2.87 Å, 4 Fe at 2.92–3.03 Å, 4 Ti at 3.19–3.71 Å
Ti ×4 at 0.3353 0.8204 0.0000; neighbours 7 Ge at 2.64–2.81 Å, 6 Fe at 2.97–3.05 Å, 4 Ti at 3.25 Å
Fe ×8 at 0.0897 0.7539 0.2487; neighbours 6 Ge at 2.34–2.53 Å, 1 Fe at 2.63 Å, 5 Ti at 2.92–3.05 Å
Fe ×4 at 0.5000 0.0000 0.2440; neighbours 6 Ge at 2.41–2.49 Å, 2 Fe at 2.63 Å, 4 Ti at 2.94–2.97 Å
Ge ×8 at 0.3373 0.8186 0.3402; neighbours 3 Fe at 2.39–2.45 Å, 1 Ge at 2.48 Å, 3 Ti at 2.64–2.81 Å
Ge ×4 at 0.0403 0.8804 0.0000; neighbours 2 Fe at 2.34 Å, 2 Ge at 2.46–2.87 Å, 6 Ti at 2.67–2.75 Å
Ge ×4 at 0.0403 0.8793 0.5000; neighbours 2 Fe at 2.35 Å, 1 Ge at 2.48 Å, 4 Ti at 2.85–2.87 Å
Ge ×4 at 0.1317 0.6009 0.0000; neighbours 4 Fe at 2.43–2.48 Å, 5 Ti at 2.59–2.81 Å, 1 Ge at 2.87 Å
Ge ×4 at 0.1329 0.5946 0.5000; neighbours 4 Fe at 2.49–2.53 Å, 2 Ti at 2.70 Å
Volume 56.3 Å³ per formula unit, formation energy -165 kJ/mol

Member of the Management Board of the Organic Producers' Council 

Enefix improves soil composition

"Enefix is the ideal lime fertilizer for its dryness, fineness and ability to neutralize. Soil improver helps to quickly overcome the acidic reaction of the soil, significantly improves plant nutrition and improves the overall condition of the soil. In large-scale production, it is easy to mechanize sowing. There is not much fear for over-fertilization."

Ervi Lauk (1942-2017)

Doctor of Science, Institute of Agricultural and Environmental Research, conducted research on oil shale ash at the Estonian

Enefix works quickly

"In the current difficult economic situation, it is important that every single expense made on a field is recovered in the same year. Enefix, a meliorant with good neutralization ability, is the best solution because, in addition to its rapid action, it keeps the soil's soil response optimized in subsequent harvest years, and as a bonus, the product contains macro and micro elements."

Mihkel Hang

Head of Sales for Scandagra Eesti AS, seller of agricultural supplies


Riho Merila

Fuel trader